Calling all TrackMasters! Weave DIYers, post your tips!


New Member
When sewing in your own weave, what tips have you learned that make it easier, faster, or just prettier? :reddancer:

Which braiding pattern gives you the best results? Anything you can share will help those of us who want to learn DIY weaving. :bookworm2:

With the economy in the state it's in, lots of girls are rethinking that salon trip for the sew-in. :scratchch:

I'll start:
Don't cut the tracks at all! At the end of the row, fold the track, pin it down with a few stitches, and then start sewing it in the other direction for the next row.

Chime in with your tips!
Check out my fotki.:grin: I have done some self sew ins, and I am getting better. I love doing them, even though, they are time consuming. I braid everything going back, I use a net, because my braids aren't the best. But, always make sure the foundation lays flat!
Well lets see I just started doing this self weaving last month. I used the net method. And it is super easy. I plan to make a tutorial with the next one. I could have done one that time but, I didn't make clear enough pictures.
Please show pics of the net procedure. I've never used that one.

Next comes calculated results. The piece continues afterwards.
'''
# Relaxed crystal structures (calculated, from a machine-learned potential, ±0.03 eV/atom)

In2Zr2SiS5O24
Space group P1 (No. 1), 102 atoms in the conventional cell
Cell: a = 8.691 Å, b = 8.703 Å, c = 22.854 Å, α = 89.84 °, β = 89.88 °, γ = 60.15 °
Zr: neighbours 6 O at 1.88–2.25 Å
In: neighbours 6 O at 1.97–2.20 Å
Si: neighbours 4 O at 1.58–1.66 Å
S: neighbours 4 O at 1.45–1.49 Å
O: neighbours 0 to 1 S at 1.45–1.49 Å, 0 to 1 In at 1.97–2.20 Å, 0 to 1 Zr at 1.88–2.25 Å, 0 to 1 Si at 1.58–1.66 Å
Volume 499.8 Å³ per formula unit, formation energy -2.129 eV/atom

YW2O4
Space group I4_122 (No. 98), 28 atoms in the conventional cell
Cell: a = 6.812 Å, c = 6.778 Å
Y ×4 at 0.5000 0.5000 0.0000; neighbours 8 O at 2.28–2.51 Å
W ×8 at 0.5385 0.2500 0.6250; neighbours 6 O at 2.10–2.18 Å, 2 W at 2.65 Å
O ×16 at 0.6752 0.9659 0.5732; neighbours 3 W at 2.10–2.18 Å, 2 Y at 2.28–2.51 Å
Volume 78.6 Å³ per formula unit, formation energy -2.099 eV/atom

Ba2CaV2P4O18
Space group Pc (No. 7), 54 atoms in the conventional cell
Cell: a = 7.213 Å, b = 7.000 Å, c = 14.321 Å, β = 102.37 °
Ba ×2 at 0.6283 0.4840 0.5741; neighbours 11 O at 2.57–3.46 Å
Ba ×2 at 0.3910 0.0303 0.4293; neighbours 11 O at 2.65–3.62 Å
Ca ×2 at 0.1824 0.7773 0.1546; neighbours 8 O at 2.35–2.62 Å
V ×2 at 0.8405 0.7715 0.3344; neighbours 6 O at 1.60–2.27 Å
V ×2 at 0.1640 0.7249 0.6676; neighbours 6 O at 1.57–2.38 Å
P ×2 at 0.8753 0.9696 0.5001; neighbours 4 O at 1.49–1.59 Å
P ×2 at 0.1308 0.4694 0.9963; neighbours 4 O at 1.51–1.62 Å
P ×2 at 0.4527 0.4552 0.8067; neighbours 4 O at 1.49–1.58 Å
P ×2 at 0.5450 0.9687 0.6973; neighbours 4 O at 1.48–1.61 Å
O ×2 at 0.3460 0.9064 0.7213; neighbours 1 P at 1.61 Å, 1 V at 1.87 Å, 1 Ca at 2.59 Å, 1 Ba at 2.96 Å
O ×2 at 0.7886 0.1600 0.5101; neighbours 1 P at 1.49 Å, 2 Ba at 2.79–2.99 Å
O ×2 at 0.6547 0.5938 0.2888; neighbours 1 P at 1.57 Å, 1 V at 1.84 Å, 1 Ba at 3.09 Å
O ×2 at 0.9860 0.9572 0.4156; neighbours 1 P at 1.59 Å, 1 V at 1.90 Å, 1 Ba at 2.93 Å
O ×2 at 0.0296 0.0669 0.0930; neighbours 1 P at 1.56 Å, 1 V at 1.94 Å, 1 Ca at 2.38 Å
O ×2 at 0.3514 0.4680 0.2045; neighbours 1 P at 1.58 Å, 1 V at 1.90 Å, 1 Ca at 2.51 Å, 1 Ba at 3.03 Å
O ×2 at 0.2798 0.3135 0.0251; neighbours 1 P at 1.53 Å, 1 V at 2.38 Å, 2 Ba at 2.84–2.96 Å
O ×2 at 0.4691 0.6003 0.8841; neighbours 1 P at 1.49 Å, 2 Ba at 2.75–2.78 Å
O ×2 at 0.6548 0.9653 0.2973; neighbours 1 P at 1.55 Å, 1 V at 1.90 Å, 1 Ba at 2.99 Å
O ×2 at 0.9903 0.4298 0.9031; neighbours 1 P at 1.52 Å, 1 V at 1.91 Å
O ×2 at 0.9384 0.2204 0.7439; neighbours 1 V at 1.60 Å, 1 Ca at 2.39 Å, 1 Ba at 3.46 Å
O ×2 at 0.4869 0.8633 0.1296; neighbours 1 P at 1.52 Å, 1 Ca at 2.38 Å, 2 Ba at 2.82–2.90 Å
O ×2 at 0.2104 0.3308 0.5032; neighbours 1 P at 1.51 Å, 1 Ca at 2.35 Å, 2 Ba at 2.80–3.15 Å
O ×2 at 0.7335 0.1943 0.9718; neighbours 1 P at 1.53 Å, 1 V at 2.27 Å, 2 Ba at 2.88 Å
O ×2 at 0.6408 0.1907 0.1592; neighbours 1 P at 1.48 Å, 1 Ba at 2.57 Å
O ×2 at 0.0205 0.4588 0.0833; neighbours 1 P at 1.62 Å, 1 V at 1.91 Å, 1 Ca at 2.62 Å, 1 Ba at 2.83 Å
O ×2 at 0.0533 0.2884 0.2507; neighbours 1 V at 1.57 Å, 1 Ba at 3.62 Å
O ×2 at 0.3444 0.2746 0.8168; neighbours 1 P at 1.51 Å, 1 Ca at 2.39 Å, 1 Ba at 2.65 Å
Volume 353.1 Å³ per formula unit, formation energy -2.835 eV/atom

NbVO4
Space group C2 (No. 5), 12 atoms in the conventional cell
Cell: a = 5.510 Å, b = 5.499 Å, c = 5.456 Å, β = 119.25 °
Nb ×2 at 0.5000 0.5145 0.5000; neighbours 6 O at 1.93–2.02 Å
V ×2 at 0.5000 0.2397 0.0000; neighbours 6 O at 1.97–2.06 Å
'''

I would say, if you can help it, don't try to do everything in one day, especially if you are a newbie.

Day one: Wash, cond, moisturize and braid hair in your chosen pattern.

You can wear a wig, scarf or hat to cover up your hair until it is time to sew.

/*
# Relaxed crystal structures (calculated, from a machine-learned potential, ±0.03 eV/atom)

### RbBiSiS4
Space group P2_1/c (No. 14), 28 atoms in the conventional cell
Cell: a = 6.453 Å, b = 6.772 Å, c = 17.720 Å, β = 108.62 °
Rb ×4 at 0.7907 0.7527 0.5362; neighbours 8 S at 3.30–3.53 Å
Si ×4 at 0.3008 0.7737 0.3440; neighbours 4 S at 2.09–2.15 Å
Bi ×4 at 0.2654 0.3187 0.7202; neighbours 7 S at 2.65–3.31 Å
S ×4 at 0.5056 0.0136 0.1412; neighbours 1 Si at 2.13 Å, 2 Bi at 2.65–3.31 Å, 2 Rb at 3.50 Å
S ×4 at 0.1071 0.6833 0.7217; neighbours 1 Si at 2.15 Å, 2 Bi at 2.68–3.04 Å, 1 Rb at 3.30 Å
S ×4 at 0.0920 0.7458 0.4139; neighbours 1 Si at 2.11 Å, 1 Bi at 2.77 Å, 3 Rb at 3.34–3.53 Å
S ×4 at 0.5189 0.0122 0.3696; neighbours 1 Si at 2.09 Å, 2 Bi at 2.87–3.30 Å, 2 Rb at 3.38–3.40 Å
Volume 183.4 Å³ per formula unit, formation energy -0.882 eV/atom

---

### Na2Mn2S3
Space group C2/c (No. 15), 56 atoms in the conventional cell
Cell: a = 14.872 Å, b = 13.210 Å, c = 6.885 Å, β = 117.00 °
Na ×8 at 0.0972 0.0853 0.1272; neighbours 5 S at 2.73–3.47 Å
Na ×4 at 0.5000 0.7808 0.2500; neighbours 6 S at 2.90–2.95 Å
Na ×4 at 0.5000 0.0716 0.2500; neighbours 6 S at 2.90–2.96 Å
Mn ×8 at 0.6833 0.7624 0.7587; neighbours 4 S at 2.40–2.46 Å
Mn ×8 at 0.7095 0.0755 0.7975; neighbours 4 S at 2.40–2.47 Å
S ×8 at 0.3865 0.6137 0.9563; neighbours 2 Mn at 2.40 Å, 4 Na at 2.73–2.95 Å
S ×8 at 0.6358 0.2195 0.5528; neighbours 3 Mn at 2.44–2.46 Å, 3 Na at 2.74–2.90 Å
S ×8 at 0.6425 0.0755 0.0644; neighbours 3 Mn at 2.45–2.47 Å, 4 Na at 2.93–3.47 Å
Volume 150.7 Å³ per formula unit, formation energy -1.242 eV/atom

-----

Relaxed crystal structure (calculated, from a machine-learned potential, ±0.03 eV per atom)

CaSbO3
Space group P2_1 (No. 4), 20 atoms in the conventional cell
Cell: a = 5.947 Å, b = 5.792 Å, c = 7.625 Å, β = 93.34 °
Ca ×2; neighbours 7 O at 2.34–3.01 Å
Ca ×2; neighbours 8 O at 2.24–3.09 Å
Sb ×2; neighbours 4 O at 1.98–2.23 Å
Sb ×2; neighbours 6 O at 1.93–2.08 Å
O ×2; neighbours 2 Sb at 1.96–2.23 Å, 2 Ca at 2.32–2.56 Å
O ×2; neighbours 2 Sb at 2.01–2.15 Å, 2 Ca at 2.34–2.46 Å
O ×2; neighbours 2 Sb at 1.98–2.08 Å, 3 Ca at 2.37–3.09 Å
O ×2; neighbours 1 Sb at 1.95 Å, 3 Ca at 2.40–2.64 Å
O ×2; neighbours 2 Sb at 2.04 Å, 2 Ca at 2.41–2.59 Å
O ×2; neighbours 1 Sb at 1.93 Å, 3 Ca at 2.24–2.98 Å
Volume 65.6 Å³ per formula unit, formation energy −11.54 eV per formula unit
*/
Back to the article.

I usually make sure I have no plans for the day I'm sewing.

Day two: Sew in hair and take your time.
Please show pics of the net procedure. I've never used that one.

I would say, if you can help it, don't try to do everything in one day, especially if you are a newbie.

Day one: Wash, cond, moisturize and braid hair in your chosen pattern.

You can wear a wig, scarf or hat to cover up your hair until it is time to sew.

I usually make sure I have no plans for the day I'm sewing.

Day two: Sew in hair and take your time.
I agree with this!:yep:
What is the net method? Can someone explain this...i'd like to try...

The store sales wig nets. And you lay it over your hair, securely place it over, and sew it around, then cut the extra off. Bang!, you have a base.:grin: The only pics I have are the ones in the hair magazine. Once you see it there, it makes alot of sense!
No tips on putting them in,but when you take it out..GET HELp :blush:...I tried to cut mine out once and cut of a nice chunk of hair.
When sewing in your own weave, what tips have you learned that make it easier, faster, or just prettier? :reddancer:

Which braiding pattern gives you the best results? Anything you can share will help those of us who want to learn DIY weaving. :bookworm2:

With the economy in the state it's in, lots of girls are rethinking that salon trip for the sew-in. :scratchch:

I'll start:
Don't cut the tracks at all! At the end of the row, fold the track, pin it down with a few stitches, and then start sewing it in the other direction for the next row.

Chime in with your tips!
I thought I was the only one who did it this way! I can only do this because I only wear curly haired weaves. I don't know how this would work with straight hair. This also makes take down so much easier!Great thread.
1. Give yourself a good deep conditioning/protein treatment before putting it in.
2. braid you hair w/ kankelon hair added- the smaller braids the better
3. sew a net over your braid- results in less hair damage and thicker hair growth coming in (to me)
4. take you time- it will result in a better finished product
5. still take care of your hair underneath the weave w/ the crown and glory method

That's all for now!!

A pic of one I did myself is in my fotki.
I thought I was the only one who did it this way! I can only do this because I only wear curly haired weaves. I don't know how this would work with straight hair. This also makes take down so much easier!Great thread.

I tried this but it didn't work for me, the edges didn't come out flat enough. If cutting the tracks is making your extension hair shed too much, try sealing the wefts before cutting them w/ Anna Lee's No Fray. It's to stop fraying and is in Micheals craft store. HTH
1. Give yourself a good deep conditioning/protein treatment before putting it in.
2. braid you hair w/ kankelon hair added- the smaller braids the better
3. sew a net over your braid- results in less hair damage and thicker hair growth coming in (to me)
4. take you time- it will result in a better finished product
5. still take care of your hair underneath the weave w/ the crown and glory method

That's all for now!!

A pic of one I did myself is in my fotki.

(numbers from a calculation from elsewhere)
/*
# K5Sb4 polymorphs (computed, from a machine-learned potential, ±6 kJ/mol)

A) C2/m, 343.8 Å³ per formula unit, relative energy 0.0 kJ/mol; a = 12.223 Å, b = 5.417 Å, c = 11.203 Å, β = 112.0 °
   K (0.399, 0.500, 0.108): 7 Sb at 3.57–3.71 Å, 8 K at 4.05–4.60 Å
   K (0.247, 0.000, 0.334): 6 Sb at 3.64–3.71 Å, 9 K at 4.01–4.60 Å
   K (0.500, 0.501, 0.500): 4 Sb at 3.50 Å, 8 K at 4.00–4.09 Å
   Sb (0.545, 0.000, 0.325): 1 Sb at 2.80 Å, 8 K at 3.50–3.71 Å
   Sb (0.107, 0.500, 0.109): 2 Sb at 2.80–2.82 Å, 7 K at 3.57–3.71 Å
B) P-1, 350.2 Å³ per formula unit, relative energy 52.0 kJ/mol; a = 6.470 Å, b = 6.740 Å, c = 8.082 Å, α = 91.6 °, β = 90.5 °, γ = 96.2 °
   K (0.254, 0.802, 0.973): 6 Sb at 3.47–4.03 Å, 8 K at 3.78–4.97 Å
   K (0.206, 0.472, 0.344): 6 Sb at 3.46–4.19 Å, 7 K at 3.72–4.85 Å
   K (0.500, 0.000, 0.500): 6 Sb at 3.40–3.65 Å, 8 K at 4.01–4.64 Å
   Sb (0.016, 0.971, 0.327): 2 Sb at 2.79–2.82 Å, 7 K at 3.40–4.19 Å
   Sb (0.287, 0.328, 0.788): 1 Sb at 2.79 Å, 8 K at 3.51–4.03 Å


# K5U2O4F9 polymorphs (±3 kcal/mol)

1) C2/c, 333.5 Å³ per formula unit, relative energy 0.0 kcal/mol; a = 19.561 Å, b = 6.045 Å, c = 11.510 Å, β = 101.4 °
   K: 4 to 6 F at 2.50–2.86 Å, 2 to 3 O at 2.75–3.11 Å
   U: 2 O at 1.81 Å, 5 F at 2.24–2.36 Å
   O: 1 U at 1.81 Å, 3 K at 2.75–3.11 Å
   F: 1 to 2 U at 2.24–2.36 Å, 2 to 3 K at 2.50–2.86 Å
2) Cc, 379.0 Å³ per formula unit, relative energy 28.3 kcal/mol; a = 19.514 Å, b = 6.501 Å, c = 12.132 Å, β = 100.0 °
   K: 4 to 6 F at 2.50–2.99 Å, 0 to 3 O at 2.83–3.36 Å
   U: 2 O at 1.80 Å, 5 F at 2.20–2.38 Å
   O: 1 U at 1.80 Å, 2 to 3 K at 2.83–3.36 Å
   F: 1 to 2 U at 2.20–2.38 Å, 2 to 3 K at 2.50–2.99 Å


# K6H18Sb2S8O9 polymorphs (±7 kcal/mol)

A) P2_1, 667.8 Å³ per formula unit, energy above the lowest 353.9 kcal/mol
   K: 0 to 3 H at 2.53–2.89 Å, 2 to 6 O at 2.49–3.54 Å, 1 to 6 S at 3.12–4.02 Å
   Sb: 0 to 2 H at 1.70 Å, 1 O at 2.03–2.13 Å, 1 to 3 S at 2.41–2.81 Å
   H: 0 to 3 K at 2.53–2.89 Å, 0 to 1 O at 0.97–0.99 Å, 0 to 1 S at 1.34–1.37 Å, 0 to 1 Sb at 1.70 Å
   S: 0 to 2 S at 2.02–2.08 Å, 0 to 4 K at 3.12–4.02 Å, 0 to 1 Sb at 2.41–2.81 Å, 0 to 1 H at 1.34–1.37 Å, 0 to 1 O at 1.53 Å
   O: 0 to 2 H at 0.97–0.99 Å, 0 to 1 O at 1.45–1.49 Å, 2 to 4 K at 2.49–3.54 Å, 0 to 1 S at 1.53 Å, 0 to 1 Sb at 2.03–2.13 Å

B) Pc, 661.3 Å³ per formula unit, energy above the lowest 0.0 kcal/mol
   K: 3 to 5 O at 2.70–3.22 Å, 4 to 5 S at 3.21–3.57 Å
   Sb: 4 S at 2.31–2.35 Å
   H: 1 O at 0.97 Å
   S: 1 Sb at 2.31–2.35 Å, 2 to 4 K at 3.21–3.57 Å
   O: 2 H at 0.97 Å, 2 to 3 K at 2.70–3.22 Å


# K6InP3 polymorphs (±7 meV/atom)

1) P1, 318.8 Å³ per formula unit, energy above the lowest 0 meV/atom
   K: 4 P at 3.14–3.84 Å, 7 to 10 K at 3.20–5.07 Å, 0 to 2 In at 3.44–4.30 Å
   In: 3 P at 2.51–2.56 Å, 9 K at 3.44–4.30 Å
   P: 1 In at 2.51–2.56 Å, 8 K at 3.14–3.84 Å

2) P-1, 318.4 Å³ per formula unit, energy above the lowest 4 meV/atom
   K: 3 to 4 P at 3.21–3.58 Å, 7 to 9 K at 3.31–5.03 Å, 0 to 2 In at 3.47–4.24 Å
   In: 3 P at 2.53–2.56 Å, 8 K at 3.47–4.24 Å
   P: 1 In at 2.53–2.56 Å, 7 to 8 K at 3.21–3.58 Å


# K6MgBi2O8 polymorphs

A) P1, 329.4 Å³ per formula unit, relative energy 0 meV/atom
   K: 4 to 6 O at 2.55–3.47 Å
   Mg: 4 O at 1.96–2.00 Å
   Bi: 3 to 5 O at 2.01–2.13 Å
   O: 0 to 1 Mg at 1.96–2.00 Å, 1 Bi at 2.01–2.13 Å, 3 to 5 K at 2.55–3.47 Å
B) P1, 313.2 Å³ per formula unit, relative energy 11 meV/atom
   K: 4 to 7 O at 2.46–3.54 Å
   Mg: 4 O at 1.96–2.03 Å
   Bi: 3 to 5 O at 2.01–2.13 Å
*/

What's the crown and glory method??